[To do]
One line below contains "0.0747 0.2799". Quote it in full.

[Input]
=====
## Relaxed crystal structures (computed, machine-learned potential, ±0.04 eV/atom)

### Nd5Ti5O17
Space group P2_1/c (No. 14), 108 atoms in the conventional cell
Cell: a = 7.692 Å, b = 5.437 Å, c = 31.330 Å, β = 97.09 °
Nd ×4 at 0.7094 0.4938 0.9171; neighbours 10 O at 2.30–3.05 Å
Nd ×4 at 0.7991 0.4977 0.0959; neighbours 12 O at 2.36–3.33 Å
Nd ×4 at 0.7540 0.4939 0.5067; neighbours 12 O at 2.35–3.27 Å
Nd ×4 at 0.8561 0.4669 0.7031; neighbours 10 O at 2.38–3.26 Å
Nd ×4 at 0.6420 0.9038 0.7808; neighbours 7 O at 2.30–2.44 Å
Ti ×4 at 0.5476 0.4892 0.5929; neighbours 6 O at 1.83–2.16 Å
Ti ×4 at 0.9545 0.9905 0.9063; neighbours 6 O at 1.82–2.18 Å
Ti ×2 at 0.0000 0.0000 0.5000; neighbours 6 O at 1.96–2.03 Å
Ti ×4 at 0.0933 0.9605 0.6785; neighbours 6 O at 1.76–2.25 Å
Ti ×4 at 0.5819 0.9680 0.6765; neighbours 6 O at 1.84–2.19 Å
Ti ×2 at 0.5000 0.0000 0.5000; neighbours 6 O at 1.97–2.02 Å
O ×4 at 0.5212 0.2066 0.9644; neighbours 2 Ti at 1.97–2.16 Å, 4 Nd at 2.36–3.33 Å
O ×4 at 0.8360 0.8998 0.6710; neighbours 2 Ti at 1.99–2.02 Å, 3 Nd at 2.40–3.24 Å
O ×4 at 0.6292 0.2916 0.6382; neighbours 2 Ti at 1.83–2.19 Å, 2 Nd at 2.52–2.69 Å
O ×4 at 0.7485 0.9247 0.4974; neighbours 2 Ti at 1.97 Å, 4 Nd at 2.36–3.11 Å
O ×4 at 0.9037 0.6723 0.7738; neighbours 1 Ti at 1.88 Å, 3 Nd at 2.41–2.48 Å
O ×4 at 0.9904 0.7953 0.8608; neighbours 2 Ti at 1.82–2.25 Å, 2 Nd at 2.54–2.62 Å
O ×4 at 0.7051 0.9343 0.9100; neighbours 2 Ti at 1.96 Å, 3 Nd at 2.41–3.05 Å
O ×4 at 0.5837 0.6982 0.7118; neighbours 1 Ti at 1.84 Å, 3 Nd at 2.39–2.49 Å
O ×4 at 0.6308 0.1866 0.7215; neighbours 1 Ti at 1.85 Å, 3 Nd at 2.40–2.43 Å
O ×4 at 0.6654 0.5572 0.8307; neighbours 2 Ti at 1.95–1.98 Å, 2 Nd at 2.44–2.71 Å
O ×4 at 0.0805 0.8128 0.6187; neighbours 2 Ti at 1.92–2.03 Å, 2 Nd at 2.30–2.42 Å
O ×4 at 0.5378 0.8091 0.6192; neighbours 2 Ti at 1.93–1.99 Å, 2 Nd at 2.32–2.46 Å
O ×4 at 0.0095 0.7153 0.9475; neighbours 2 Ti at 1.99–2.03 Å, 4 Nd at 2.42–3.27 Å
O ×4 at 0.0566 0.7068 0.5355; neighbours 2 Ti at 1.96–2.18 Å, 4 Nd at 2.35–3.32 Å
O ×4 at 0.5622 0.2148 0.5521; neighbours 2 Ti at 1.98–2.02 Å, 4 Nd at 2.43–3.27 Å
O ×4 at 0.1290 0.6764 0.7054; neighbours 1 Ti at 1.76 Å, 3 Nd at 2.30–3.26 Å
O ×4 at 0.7907 0.5755 0.5812; neighbours 2 Ti at 2.00 Å, 3 Nd at 2.36–3.15 Å
Volume 325.0 Å³ per formula unit, formation energy -3.606 eV/atom

### Nd2Ti2O7
Space group P2_1 (No. 4), 44 atoms in the conventional cell
Cell: a = 7.639 Å, b = 5.438 Å, c = 12.958 Å, β = 98.54 °
Nd ×2 at 0.7714 0.2545 0.5916; neighbours 10 O at 2.30–3.03 Å
Nd ×2 at 0.2811 0.2448 0.6199; neighbours 12 O at 2.34–3.22 Å
Nd ×2 at 0.8549 0.8448 0.9257; neighbours 7 O at 2.30–2.43 Å
Nd ×2 at 0.3511 0.7801 0.8857; neighbours 10 O at 2.37–3.28 Å
Ti ×2 at 0.5278 0.7573 0.6211; neighbours 6 O at 1.81–2.24 Å
Ti ×2 at 0.0315 0.7586 0.6190; neighbours 6 O at 1.81–2.21 Å
Ti ×2 at 0.5849 0.2870 0.8255; neighbours 6 O at 1.76–2.25 Å
Ti ×2 at 0.0747 0.2799 0.8208; neighbours 6 O at 1.84–2.19 Å
O ×2 at 0.9582 0.5253 0.4799; neighbours 2 Ti at 1.94–2.21 Å, 4 Nd at 2.39–3.22 Å
O ×2 at 0.5312 0.5243 0.4785; neighbours 2 Ti at 1.95–2.24 Å, 4 Nd at 2.38–3.22 Å
O ×2 at 0.7772 0.8095 0.6090; neighbours 2 Ti at 1.95 Å, 3 Nd at 2.43–3.03 Å
O ×2 at 0.2725 0.6701 0.5901; neighbours 2 Ti at 1.99 Å, 3 Nd at 2.34–3.15 Å
O ×2 at 0.5660 0.4350 0.6810; neighbours 2 Ti at 1.92–2.02 Å, 2 Nd at 2.30–2.43 Å
O ×2 at 0.0236 0.4390 0.6824; neighbours 2 Ti at 1.93–1.98 Å, 2 Nd at 2.33–2.47 Å
=====

[Result]
Ti ×2 at 0.0747 0.2799 0.8208; neighbours 6 O at 1.84–2.19 Å